In the video of this post, Curtis Bowers talked about the various strategies the left is using to collapse our nation. He spent much time on the topic of Covid 19 vaccinations and how that fit into the plan of the left to collapse our economy and to kill as many people as they can because this planet can’t sustain the current population…. He also talked about this agenda of the left’s as it relates to food production, farming, land ownership…. Furthermore, if you have school-age children that are going to be forced to take the vaccination, then you will learn why you do not want them to get vaccinated
Category: One world movement
Transhumanism – John Anderson Interview With John Lennox of Oxford
In 2020, Lennox published 2084 – Artificial Intelligence and the Future of Humanity, which covers key developments in technological enhancement, bioengineering and AI. In the book, he discusses the current state of AI – its benefits, dangers and future implications. Over the past 15 years, Lennox has been part of numerous public debates defending the Christian faith, including debates with Christopher Hitchens, Michael Shermer and Richard Dawkins.
The Swamp Is Real: FBI Sends ‘Clear Message’ To Trump and His Supporters, Congressman States – Epoch Times
The FBI raid on Mar-a-Lago is an escalation of an ongoing attack on anyone who dares to upset the political status quo in Washington, according to Congressman Warren Davidson (R-Ohio)…. “I think for anyone who doubted that there was a swamp when Donald Trump was saying ‘drain the swamp’ now I think there’s true believers. So it’s historic.” In support of his statement, Davidson pointed out that the FBI consists of the same people who spent three to four years supporting a Russia collusion narrative based on a falsified warrant…. More concerning, according to Davidson, the FBI has wholly stopped its objectivity pretense. Davidson told The Epoch Times that Lois Lerner, Sandy Berger, and even Hillary Clinton, allegedly mishandled and destroyed classified information but avoided raids by the FBI. He then pointed out that the FBI has taken no action on Hunter Biden, despite a mountain of evidence. Davidson added, “no accountability for Hunter Biden, no action on that; no action on any number of things that they could have taken action on, like for example, targeting of Supreme Court justices.” He added it is really hard to believe the FBI is objective.
Pompeo, DeSantis Respond to FBI Raid at Trump’s Mar-a-Lago Home – Epoch Times
Former Secretary of State Mike Pompeo and other GOP leaders have responded to an FBI search of the 45th President’s Florida Mar-a-Lago home after former president Donald Trump said it was “currently under siege, raided, and occupied” on Aug. 8…. Pompeo, the former secretary of state under Trump, said that executing a warrant against a former president of the United States was a “dangerous” precedent to set. “The apparent political weaponization of DOJ/FBI is shameful. AG must explain why 250 yrs of practice was upended with this raid,” Pompeo wrote. “I served on Benghazi Com where we proved Hilliary (sic) possessed classified info. We didn’t raid her home.”
Preparing for Food Shortages? Bulk Up the Pantry—but Also Your Mind, Community, and Spirit – Epoch Times
People in some countries are already suffering from a lack of staples. Wars, government corruption, and natural disasters have brought in their wake starvation and malnutrition, often leading to unrest among the afflicted. Sri Lankans, for instance, recently toppled their government, in part because its restrictions on chemical fertilizers resulted in massive crop failures. In the Netherlands, farmers are rebelling, peacefully so far, against their government’s “green” restrictions on cows and pasturelands. Here in the United States, there’s debate over whether food shortages are looming in the near future. Some experts laugh at this idea, while others, including farmers, warn that bad weather, the rising costs of food production, particularly with higher prices for diesel fuel and fertilizer, and a broken supply chain will lead to empty shelves in grocery stores by the fall. Certain federal policies seem almost deliberately aimed at creating a crisis rather than managing one. … Given this uncertain future, we might heed that old chestnut: “Hope for the best, prepare for the worst.” And there are several ways we can easily do so….
COVID Vax Is ‘Biggest Crime Ever Committed on Humanity’: EU Leader – American Faith
A top European leader has denounced the global COVID-19 “vaccine campaign” as the “biggest crime ever committed on humanity.”
German politician Christine Anderson, a Member of the European Parliament, issued a powerful statement condemning vaccination programs around the world. Anderson warned that “unscrupulous” “globalist elites” are waging war on humanity by forcing the public to get vaccinated. “This vaccine campaign will go down as the biggest scandal in medical history and, moreover, it will be known as the biggest crime ever committed on humanity,” said Anderson.
ESG Is a Globalist ‘Scam’ Meant to Usher In ‘One World Government’: James Lindsay – Epoch Times
James Lindsay, author of “Race Marxism” and other books challenging woke narratives, has taken environmental, social, and governance (ESG) scores into his crosshairs, calling ESG a weapon in the hands of “social justice warriors” to shake down corporations and a tool in the hands of those seeking to impose “one world government.” Lindsay told NTD’s “The Nation Speaks” program in a recent interview that the ESG scoring system was initially conceived as a way for investors to track the likelihood that a corporation would be a good bet for investment over the long term. …over time, ESG scores have been hijacked and “weaponized” by “social justice warriors.” “They have the leverage to be able to use this like a … financial gun to the head of any corporation that doesn’t do what it wants them to do,” he said, calling it a “blatant weaponization.”
Before You Vote: Worst Governed Cities; Best Governed Cities; Criteria Of Measurement
People are fleeing New York City in droves, the city’s crime rate is not going down any time soon, Mayor Eric Adams is complaining about illegal immigrants using up social service resources, and AOC is nowhere to be found. Shapiro weighs in. [Shapiro explains the exodus from 2 California cities and NYC; he also identifies the 7 cities that are receiving those refugees of blue cities.]
Agenda Weekly Featured Videos And Article Links, July 17-23, 2022
This post consists of Agenda Weeky, July 17-23 featured videos: Exposing Communist China’s Organ Harvesting and Torture Campaign (86 minutes); Guilty are Now Hiding Humanitarian Catastrophe – Dr. Perrie Kory (52 minutes); The Communist Origins of the Gay Rights Movement (9 minutes); The Last Stage of a Tyrannical Takeover – Dr. Mercola interview with Naomi Wolf (66 minutes). And links to three articles: Reclaim Control of Your Digital Life; These Senators Defended Marriage in 2015. What’s Changed? Sri Lanka Is Just The First To Topple In Globalists’ Green Energy House Of Cards.

Exercise.
One line further on contains "C2-C3-C4-O5 172°;". Quote it in full.

Given.
____________
Calculated conformers of C/C(=C\C(=O)O)C1CCC1 (isolated molecules, atoms numbered as in the SMILES, hydrogens last, ±0.4 kJ/mol)

conformer: shape, energy above the lowest (kJ/mol)
1: C2-C3-C4-O5 4°; C3-C4-O6-H15 -180°; C1-C2-C7-C8 -58°, 0.00
2: C2-C3-C4-O5 -8°; C3-C4-O6-H15 180°; C1-C2-C7-C8 -63°, 3.33
3: C2-C3-C4-O5 172°; C3-C4-O6-H15 -179°; C1-C2-C7-C8 166°, 7.26
4: C2-C3-C4-O5 175°; C3-C4-O6-H15 -180°; C1-C2-C7-C8 60°, 7.51
5: C2-C3-C4-O5 0°; C3-C4-O6-H15 -180°; C1-C2-C7-C8 130°, 8.21

-----

## Conformers of c1c[nH]c(COc2ccc3cccnc3c2)c1, calculated (isolated molecules, atoms numbered as in the SMILES, hydrogens last, ±0.4 kJ/mol)

| conformer | shape | relative energy (kJ/mol) |
| --- | --- | --- |
| 1 | N3-C4-C5-O6 -38°; C4-C5-O6-C7 -74°; C5-O6-C7-C8 -177° | 0.0 |
| 2 | N3-C4-C5-O6 55°; C4-C5-O6-C7 -179°; C5-O6-C7-C8 178° | 0.1 |
| 3 | N3-C4-C5-O6 -71°; C4-C5-O6-C7 81°; C5-O6-C7-C8 -171° | 2.1 |
____________

Solution.
3: C2-C3-C4-O5 172°; C3-C4-O6-H15 -179°; C1-C2-C7-C8 166°, 7.26